You Might Be One Of The 1 in 12 [1] People With Depression
Suppose you can confidently tick off 5 out of 9 boxes on this depression checklist in the past 2 weeks.
In that case, you get an unintended qualification for Severe Depression [2]. A therapy session, perhaps?
But would you rather spend on a MacBook or invest in therapy?
What follows is numbers from a calculation that someone left in the article.
**Bond dissociation enthalpies, calculated (gas phase, 298.15 K, ±0.5 kcal/mol)**

**CS(=O)(=O)CC(N)O**

bond	radicals formed	bond dissociation enthalpy (kcal/mol)
C-S	[CH3] + NC(O)C[S](=O)=O	72.8
C-S	C[S](=O)=O + [CH2]C(N)O	74.2
C-C	[CH2]S(C)(=O)=O + N[CH]O	91.2
C-N	CS(=O)(=O)C[CH]O + [NH2]	85.7
C-O	CS(=O)(=O)C[CH]N + [OH]	91.1
C-H	[CH2]S(=O)(=O)CC(N)O + [H]	104.5
C-H	CS(=O)(=O)[CH]C(N)O + [H]	102.3
C-H	CS(=O)(=O)C[C](N)O + [H]	91.0
N-H	CS(=O)(=O)CC([NH])O + [H]	101.8
O-H	CS(=O)(=O)CC(N)[O] + [H]	108.3

**NCc1cccc(C(=O)CC2CC2)c1**

bond	radicals formed	bond dissociation enthalpy (kcal/mol)
C-N	[NH2] + [CH2]c1cccc(C(=O)CC2CC2)c1	73.8
C-C	[CH2]N + O=C(CC1CC1)c1c[c]ccc1	95.5
C-C	NCc1c[c]ccc1 + O=[C]CC1CC1	98.0
C-C	NCc1cccc([C]=O)c1 + [CH2]C1CC1	80.9
C-C	[CH2]C(=O)c1cccc(CN)c1 + [CH]1CC1	92.8
N-H	[NH]Cc1cccc(C(=O)CC2CC2)c1 + [H]	100.0
C-H	N[CH]c1cccc(C(=O)CC2CC2)c1 + [H]	80.6
C-H	NCc1[c]ccc(C(=O)CC2CC2)c1 + [H]	112.6
C-H	NCc1c[c]cc(C(=O)CC2CC2)c1 + [H]	112.5
C-H	NCc1cc[c]c(C(=O)CC2CC2)c1 + [H]	111.8
C-H	NCc1cccc(C(=O)[CH]C2CC2)c1 + [H]	88.0
C-H	NCc1cccc(C(=O)C[C]2CC2)c1 + [H]	106.6
C-H	NCc1cccc(C(=O)CC2[CH]C2)c1 + [H]	108.8
C-H	NCc1[c]c(C(=O)CC2CC2)ccc1 + [H]	111.8

**NS(=O)(=O)C1CCCCC1S**

bond	radicals formed	bond dissociation enthalpy (kcal/mol)
N-S	[NH2] + O=[S](=O)C1CCCCC1S	75.9
C-S	N[S](=O)=O + SC1[CH]CCCC1	73.4
C-S	NS(=O)(=O)C1[CH]CCCC1 + [SH]	73.6
N-H	[NH]S(=O)(=O)C1CCCCC1S + [H]	106.0
C-H	NS(=O)(=O)[C]1CCCCC1S + [H]	95.5
C-H	NS(=O)(=O)C1[CH]CCCC1S + [H]	99.1
C-H	NS(=O)(=O)C1C[CH]CCC1S + [H]	99.6
C-H	NS(=O)(=O)C1CC[CH]CC1S + [H]	99.2
C-H	NS(=O)(=O)C1CCC[CH]C1S + [H]	98.4
C-H	NS(=O)(=O)C1CCCC[C]1S + [H]	93.6
S-H	NS(=O)(=O)C1CCCCC1[S] + [H]	87.2

**COC(=O)c1cc(Br)cc(CN)n1**

bond	radicals formed	bond dissociation enthalpy (kcal/mol)
C-O	[CH3] + NCc1cc(Br)cc(C([O])=O)n1	87.6
C-O	C[O] + NCc1cc(Br)cc([C]=O)n1	100.6
C-C	CO[C]=O + NCc1cc(Br)c[c]n1	99.8
C-Br	COC(=O)c1c[c]cc(CN)n1 + [Br]	81.0
C-C	COC(=O)c1cc(Br)c[c]n1 + [CH2]N	93.1
C-N	[CH2]c1cc(Br)cc(C(=O)OC)n1 + [NH2]	75.5
C-H	[CH2]OC(=O)c1cc(Br)cc(CN)n1 + [H]	99.2
C-H	COC(=O)c1[c]c(Br)cc(CN)n1 + [H]	116.5
C-H	COC(=O)c1cc(Br)[c]c(CN)n1 + [H]	114.4
C-H	COC(=O)c1cc(Br)cc([CH]N)n1 + [H]	75.9
N-H	COC(=O)c1cc(Br)cc(C[NH])n1 + [H]	100.4

**C1Cc2nsnc2N1**

bond	radicals formed	bond dissociation enthalpy (kcal/mol)
C-H	[CH]1Cc2nsnc2N1 + [H]	91.7
C-H	[CH]1CNc2nsnc21 + [H]	84.3
N-H	C1Cc2nsnc2[N]1 + [H]	87.7

**OC1CCCC(O)O1**

bond	radicals formed	bond dissociation enthalpy (kcal/mol)
C-O	[OH] + OC1CCC[CH]O1	99.4
O-H	[O]C1CCCC(O)O1 + [H]	105.3
C-H	O[C]1CCCC(O)O1 + [H]	94.7
C-H	OC1[CH]CCC(O)O1 + [H]	100.5
C-H	OC1C[CH]CC(O)O1 + [H]	99.1

**CS(=O)(=O)c1cc(C=O)oc1C1CC1**

bond	radicals formed	bond dissociation enthalpy (kcal/mol)
C-S	[CH3] + O=Cc1cc([S](=O)=O)c(C2CC2)o1	72.9
C-S	C[S](=O)=O + O=Cc1c[c]c(C2CC2)o1	89.4
C-C	CS(=O)(=O)c1c[c]oc1C1CC1 + [CH]=O	106.6
C-C	CS(=O)(=O)c1[c]oc(C=O)c1 + [CH]1CC1	127.0
C-H	[CH2]S(=O)(=O)c1cc(C=O)oc1C1CC1 + [H]	104.2
C-H	CS(=O)(=O)c1[c]c(C=O)oc1C1CC1 + [H]	121.8
C-H	CS(=O)(=O)c1cc([C]=O)oc1C1CC1 + [H]	91.2
C-H	CS(=O)(=O)c1cc(C=O)oc1[C]1CC1 + [H]	96.4
C-H	CS(=O)(=O)c1cc(C=O)oc1C1[CH]C1 + [H]	109.5

**O=C(O)C=COC(F)(F)F**

bond	radicals formed	bond dissociation enthalpy (kcal/mol)
C-O	O=[C]C=COC(F)(F)F + [OH]	108.8
C-C	O=[C]O + [CH]=COC(F)(F)F	107.8
C-O	[CH]=CC(=O)O + [O]C(F)(F)F	110.7
C-O	[O]C=CC(=O)O + F[C](F)F	81.1
C-F	O=C(O)C=CO[C](F)F + [F]	127.8
O-H	[O]C(=O)C=COC(F)(F)F + [H]	110.8
C-H	O=C(O)[C]=COC(F)(F)F + [H]	116.2
C-H	O=C(O)C=[C]OC(F)(F)F + [H]	114.6
Do you even know where to find a quality therapist, or would you rather confide in your friend who never reeaaaaally gets you?
Competent therapists have proven invaluable to many, so we cannot afford to discredit their effectiveness.
However, what if I told you that this most sought-after therapist isn’t someone you pay?
Instead, it’s someone who thinks about you daily and is willing to empower you with the healing power in your hands.
He will help you level up as your very own therapist by evicting negative thoughts that breed self-doubt, hopelessness, guilt, and shame.
By welcoming in truthful, positive self-talk that boosts confidence, lifts moods, and helps you navigate life’s hurdles.
Rooted in the Word as your source of affirmation and daily prayer as your opportunity to share your concerns with Him, this misbelief therapy will be where your self-talk meets self-care.
Let’s explore why talking to yourself (nicely!) can make you more optimistic about your perception and worldview.

This Is Why You Need Positive Self-Talk
1. Empowerment and Control: Unlike medication, therapy helps you regain control over your mind. By challenging negative thoughts, you reclaim lost control, accessible to anyone willing to try.
2. Improved Mental Health: Focusing on truths and positive affirmations reduces the power of negative thoughts that fuel anxiety and depression, fostering a stable and resilient mental state.
3. Enhanced Relationships:How you chat with yourself sets the tone for your vibe with others. Positive self-talk fosters a healthier self-image, translating into confident interactions with others. It also fosters kindness, both to ourselves and others.
4. Increased Productivity: Believing in your abilities and maintaining a positive outlook enhances motivation and productivity in school, work, or personal projects, focusing on solutions over problems.
5. Lifelong Benefits:Positive self-talk isn’t just for now; it’s the gift that keeps giving. From surviving school stress, nailing that dream job, surviving your wife’s constant nags to living the dream of a peaceful retirement on some ranch,it’s your secret weapon for slaying life’s challenges at every age.

How You Can Harness the Power of Positive Self-Talk
1. Catch Those Negative Thoughts: Stop and take note whenever you catch yourself thinking something negative.
Effects of one substituent (computed, gas phase, 298.15 K, ±0.02 eV):

Deprotonation enthalpy:

substituent: molecule, product, deprotonation enthalpy (eV)
methoxycarbonyl: COC(=O)N1CCOC(C(=O)O)C1, COC(=O)N1CCO[C-](C(=O)O)C1, 15.722
cyano: N#CN1CCOC(C(=O)O)C1, N#CN1CCO[C-](C(=O)O)C1, 15.409
methylsulfonyl: CS(=O)(=O)N1CCOC(C(=O)O)C1, CS(=O)(=O)N1CCO[C-](C(=O)O)C1, 15.261
nitro: O=C(O)C1CN([N+](=O)[O-])CCO1, O=C(O)[C-]1CN([N+](=O)[O-])CCO1, 15.372
acetyl: CC(=O)N1CCOC(C(=O)O)C1, CC(=O)N1CCO[C-](C(=O)O)C1, 15.534
aminomethyl: NCN1CCOC(C(=O)O)C1, NCN1CCO[C-](C(=O)O)C1, 15.883
methyl: CN1CCOC(C(=O)O)C1, CN1CCO[C-](C(=O)O)C1, 15.994
carboxy: O=C(O)C1CN(C(=O)O)CCO1, O=C(O)[C-]1CN(C(=O)O)CCO1, 15.665
H: O=C(O)C1CNCCO1, O=C(O)[C-]1CNCCO1, 15.906
amino: NN1CCOC(C(=O)O)C1, NN1CCO[C-](C(=O)O)C1, 15.784
fluoro: O=C(O)C1CN(F)CCO1, O=C(O)[C-]1CN(F)CCO1, 15.612
mercapto: O=C(O)C1CN(S)CCO1, O=C(O)[C-]1CN(S)CCO1, 15.711
phenyl: O=C(O)C1CN(c2ccccc2)CCO1, O=C(O)[C-]1CN(c2ccccc2)CCO1, 15.768
acetoxy: CC(=O)ON1CCOC(C(=O)O)C1, CC(=O)ON1CCO[C-](C(=O)O)C1, 15.526
tert-butyl: CC(C)(C)N1CCOC(C(=O)O)C1, CC(C)(C)N1CCO[C-](C(=O)O)C1, 16.028
benzyl: O=C(O)C1CN(Cc2ccccc2)CCO1, O=C(O)[C-]1CN(Cc2ccccc2)CCO1, 15.908
acetamido: CC(=O)NN1CCOC(C(=O)O)C1, CC(=O)NN1CCO[C-](C(=O)O)C1, 15.535
methylthio: CSN1CCOC(C(=O)O)C1, CSN1CCO[C-](C(=O)O)C1, 15.838
chloro: O=C(O)C1CN(Cl)CCO1, O=C(O)[C-]1CN(Cl)CCO1, 15.555
ethyl: CCN1CCOC(C(=O)O)C1, CCN1CCO[C-](C(=O)O)C1, 15.982
ethynyl: C#CN1CCOC(C(=O)O)C1, C#CN1CCO[C-](C(=O)O)C1, 15.700
carbamoyl: NC(=O)N1CCOC(C(=O)O)C1, NC(=O)N1CCO[C-](C(=O)O)C1, 15.347
trifluoromethyl: O=C(O)C1CN(C(F)(F)F)CCO1, O=C(O)[C-]1CN(C(F)(F)F)CCO1, 15.629
methoxy: CON1CCOC(C(=O)O)C1, CON1CCO[C-](C(=O)O)C1, 15.821
formyl: O=CN1CCOC(C(=O)O)C1, O=CN1CCO[C-](C(=O)O)C1, 15.543
vinyl: C=CN1CCOC(C(=O)O)C1, C=CN1CCO[C-](C(=O)O)C1, 15.795
hydroxymethyl: O=C(O)C1CN(CO)CCO1, O=C(O)[C-]1CN(CO)CCO1, 15.873
isopropyl: CC(C)N1CCOC(C(=O)O)C1, CC(C)N1CCO[C-](C(=O)O)C1, 16.011
cyclopropyl: O=C(O)C1CN(C2CC2)CCO1, O=C(O)[C-]1CN(C2CC2)CCO1, 15.974
hydroxy: O=C(O)C1CN(O)CCO1, O=C(O)[C-]1CN(O)CCO1, 15.671
dimethylamino: CN(C)N1CCOC(C(=O)O)C1, CN(C)N1CCO[C-](C(=O)O)C1, 15.969

Imine formation with methylamine with CN:

substituent: molecule, product, reaction enthalpy (eV)
nitroamino: CN(C)CC(=O)CN[N+](=O)[O-], CN=C(CN[N+](=O)[O-])CN(C)C + O, -0.100
carbamoyl: CN(C)CC(=O)CC(N)=O, CN=C(CC(N)=O)CN(C)C + O, -0.120
vinyl: C=CCC(=O)CN(C)C, C=CCC(CN(C)C)=NC + O, -0.045
hydroxy: CN(C)CC(=O)CO, CN=C(CO)CN(C)C + O, -0.061
amino: CN(C)CC(=O)CN, CN=C(CN)CN(C)C + O, 0.002
mercapto: CN(C)CC(=O)CS, CN=C(CS)CN(C)C + O, -0.058
methyl: CCC(=O)CN(C)C, CCC(CN(C)C)=NC + O, 0.010
acetamido: CC(=O)NCC(=O)CN(C)C, CN=C(CNC(C)=O)CN(C)C + O, -0.055
ethynyl: C#CCC(=O)CN(C)C, C#CCC(CN(C)C)=NC + O, -0.061
bromo: CN(C)CC(=O)CBr, CN=C(CBr)CN(C)C + O, -0.105
isopropyl: CC(C)CC(=O)CN(C)C, CN=C(CC(C)C)CN(C)C + O, -0.026
methylthio: CSCC(=O)CN(C)C, CN=C(CSC)CN(C)C + O, -0.022
carboxy: CN(C)CC(=O)CC(=O)O, CN=C(CC(=O)O)CN(C)C + O, -0.079
H: CC(=O)CN(C)C, CN=C(C)CN(C)C + O, -0.045
methylsulfonyl: CN(C)CC(=O)CS(C)(=O)=O, CN=C(CN(C)C)CS(C)(=O)=O + O, -0.097
benzyl: CN(C)CC(=O)CCc1ccccc1, CN=C(CCc1ccccc1)CN(C)C + O, 0.038
hydroxymethyl: CN(C)CC(=O)CCO, CN=C(CCO)CN(C)C + O, -0.088
dimethylamino: CN(C)CC(=O)CN(C)C, CN=C(CN(C)C)CN(C)C + O, -0.048
fluoro: CN(C)CC(=O)CF, CN=C(CF)CN(C)C + O, -0.090
aminomethyl: CN(C)CC(=O)CCN, CN=C(CCN)CN(C)C + O, -0.010
nitrosooxy: CN(C)CC(=O)CON=O, CN=C(CON=O)CN(C)C + O, -0.012
Back to the text.
“I’ll never be good at this.”
2. Challenge Your Misbeliefs: Question if negative thoughts are true; often, they’re exaggerated fears or insecurities.
“Really? Never? What about that time I aced that difficult project?”
3. Replace with Positive Self-Talk: Now, flip that negative thought into something positive and more realistic.
“I might struggle now, but with practice, I can improve.”
4. Practice Gratitude: Regularly reflect on what you are thankful for, no matter how small. This shifts your focus from what’s lacking to what’s abundant in your life.
5. Practice Makes Perfect: Like any skill, positive self-talk improves with practice. Set aside daily time to reinforce these habits.
6. Seek Support When Needed: While misbelief therapy is powerful, seek professional help if overwhelmed. Professional guidance complements misbelief therapy efforts.

There you have it; the power to influence your thinking lies in your hands.
Unrelated to the piece above, a data listing:
<<<
Calculated reaction energies (isolated molecules, 298.15 K, machine-learned potential, ±0.03 eV)

reaction: type | reaction enthalpy (eV)
- CCc1ccc2ccc(C(C)(C)C)nc2c1 + ClCl ⇌ CCc1ccc2ccc(C(C)(C)C)nc2c1Cl + Cl: chlorination of the aromatic ring | -1.227
- CCc1ccc2ccc(C(C)(C)C)nc2c1 + ClCl ⇌ CCc1ccc2cc(Cl)c(C(C)(C)C)nc2c1 + Cl: chlorination of the aromatic ring | -1.097
- CCc1ccc2ccc(C(C)(C)C)nc2c1 + ClCl ⇌ CCc1ccc2ccc(C(C)(C)CCl)nc2c1 + Cl: chlorination of a saturated carbon | -1.277
- CCc1ccc2ccc(C(C)(C)C)nc2c1 + C ⇌ CC + CCc1ccc2ccc(C(C)C)nc2c1: exchange of groups with methane | 0.174
- CCc1ccc2ccc(C(C)(C)C)nc2c1 + O[N+](=O)[O-] ⇌ CCc1ccc2c([N+](=O)[O-])cc(C(C)(C)C)nc2c1 + O: nitration of the aromatic ring with nitric acid | -1.143
- CCc1ccc2ccc(C(C)(C)C)nc2c1 + O[N+](=O)[O-] ⇌ CCc1ccc2cc([N+](=O)[O-])c(C(C)(C)C)nc2c1 + O: nitration of the aromatic ring with nitric acid | -0.987
- CCc1ccc2ccc(C(C)(C)C)nc2c1 + ClCl ⇌ CC(Cl)c1ccc2ccc(C(C)(C)C)nc2c1 + Cl: chlorination of a saturated carbon | -1.313
- OB(O)N1CCCN1 + ClCl ⇌ OB(O)N1NCCC1Cl + Cl: chlorination of a saturated carbon | -1.351
- OB(O)N1CCCN1 + ClCl ⇌ OB(O)N1CCC(Cl)N1 + Cl: chlorination of a saturated carbon | -1.031
- C=CC=C(C=O)CCO + NO ⇌ C=CC=C(C=NO)CCO + O: oxime formation | -0.498
- C=CC=C(C=O)CCO + Cl ⇌ C=CCC(Cl)(C=O)CCO: addition of hydrogen chloride to the C=C bond | -0.233
- C=CC=C(C=O)CCO + Br ⇌ CC(Br)C=C(C=O)CCO: addition of hydrogen bromide to the C=C bond | -0.580
- C=CC=C(C=O)CCO + O ⇌ C=CC(O)C(C=O)CCO: addition of water to the C=C bond | 0.003
- C=CC=C(C=O)CCO + C#N ⇌ C=CC=C(CCO)C(O)C#N: addition of hydrogen cyanide to the carbonyl group | -0.416
- C=CC=C(C=O)CCO + O ⇌ C=CCC(O)(C=O)CCO: addition of water to the C=C bond | -0.194
- C=CC=C(C=O)CCO + BrBr ⇌ C=CC(Br)C(Br)(C=O)CCO: addition of bromine to the C=C bond | -0.674
- C=CC=C(C=O)CCO + C=C ⇌ O=CC1(CCO)C=CCCC1: Diels-Alder reaction with ethylene | -1.491
- CS(=O)(=O)C1CCC(S(C)(=O)=O)CC1 + ClCl ⇌ CS(=O)(=O)C1CCC(S(C)(=O)=O)C(Cl)C1 + Cl: chlorination of a saturated carbon | -1.185
- CS(=O)(=O)C1CCC(S(C)(=O)=O)CC1 + ClCl ⇌ CS(=O)(=O)C1CCC(S(=O)(=O)CCl)CC1 + Cl: chlorination of a saturated carbon | -1.007
- O=CCOC(=S)CC1CO1 + NO ⇌ ON=CCOC(=S)CC1CO1 + O: oxime formation | -0.575
- O=CCOC(=S)CC1CO1 + [H][H] ⇌ OCCOC(=S)CC1CO1: hydrogenation of the C=O bond | -0.953
- O=CCOC(=S)CC1CO1 + CN ⇌ CN=CCOC(=S)CC1CO1 + O: imine formation with methylamine | -0.255
- O=CCOC(=S)CC1CO1 + O ⇌ O=CCOC(=S)CC(O)CO: opening of the epoxide with water | -1.123
- O=CCOC(=S)CC1CO1 + C#N ⇌ N#CC(O)COC(=S)CC1CO1: addition of hydrogen cyanide to the carbonyl group | -0.698
- O=CCOC(=S)CC1CO1 + ClCl ⇌ O=CCOC(=S)CC1(Cl)CO1 + Cl: chlorination of a saturated carbon | -1.328
- O=CCOC(=S)CC1CO1 + OO ⇌ O=C(O)COC(=S)CC1CO1 + O: oxidation of the C(=O)-H group with hydrogen peroxide | -3.833
- O=CCOC(=S)CC1CO1 + CO ⇌ COC(O)COC(=S)CC1CO1: addition of methanol to the carbonyl group | -0.574
- O=CN1CCN(Cc2ccccc2)CC1 + ClCl ⇌ O=CN1CCN(Cc2cccc(Cl)c2)CC1 + Cl: chlorination of the aromatic ring | -1.281
- O=CN1CCN(Cc2ccccc2)CC1 + O[N+](=O)[O-] ⇌ O=CN1CCN(Cc2cccc([N+](=O)[O-])c2)CC1 + O: nitration of the aromatic ring with nitric acid | -1.321
- O=CN1CCN(Cc2ccccc2)CC1 + OO ⇌ O=C(O)N1CCN(Cc2ccccc2)CC1 + O: oxidation of the C(=O)-H group with hydrogen peroxide | -3.560
- O=CN1CCN(Cc2ccccc2)CC1 + C ⇌ CN1CCN(C=O)CC1 + Cc1ccccc1: exchange of groups with methane | 0.188
>>>
Use it to turn bad experiences into meaningful lessons, or lose it to make this life full of uncertainties and difficulties more unliveable and demanding.
Telling yourself the truth when you have negative self-talk should be your most important tool.
Embrace it to cultivate a sanctuary of peace and clarity in your mind and radiate positivity into this world of imperfections, negativity, bitterness, fear, insecurities, and sin.
Let your light so shine before men, that they may see your good works, and glorify your Father which is in heaven — Matthew 5:16